____________
# Zn3BPO7 polymorphs (computed, ±8 kJ/mol)

A) Cm, 130.3 Å³ per formula unit, energy above the lowest 0.0 kJ/mol
   Zn: 4 to 5 O at 1.98–2.12 Å
   B: 3 O at 1.37 Å
   P: 4 O at 1.52–1.54 Å
   O: 0 to 1 B at 1.37 Å, 2 Zn at 1.98–2.12 Å, 0 to 1 P at 1.52–1.54 Å
B) P-6, 132.7 Å³ per formula unit, energy above the lowest 2.3 kJ/mol
   Zn: 4 to 5 O at 1.91–2.32 Å
   B: 3 O at 1.37 Å
   P: 4 O at 1.52–1.54 Å
   O: 0 to 1 P at 1.52–1.54 Å, 2 Zn at 1.91–2.32 Å, 0 to 1 B at 1.37 Å

# Relaxed crystal structures (±1.2 kcal/mol per atom)

Ba5Zn2B4O12F2
Space group C2/c (No. 15), 100 atoms in the conventional cell
Cell: a = 25.669 Å, b = 7.245 Å, c = 7.940 Å, β = 105.39 °
Ba ×8; neighbours 10 O at 2.72–3.50 Å, 1 F at 2.73 Å
Ba ×8; neighbours 2 F at 2.58–2.61 Å, 7 O at 2.65–3.15 Å
Ba ×4; neighbours 2 F at 2.62 Å, 8 O at 2.84–3.08 Å
Zn ×8; neighbours 4 O at 1.91–1.98 Å
B ×8; neighbours 3 O at 1.37 Å
B ×8; neighbours 3 O at 1.37 Å
O ×8; neighbours 1 B at 1.38 Å, 5 Ba at 2.65–3.15 Å
O ×8; neighbours 1 B at 1.38 Å, 1 Zn at 1.91 Å, 2 Ba at 2.73–2.87 Å
O ×8; neighbours 1 B at 1.38 Å, 1 Zn at 1.98 Å, 3 Ba at 2.78–3.11 Å
O ×8; neighbours 1 B at 1.37 Å, 1 Zn at 1.93 Å, 2 Ba at 2.72–2.79 Å
O ×8; neighbours 1 B at 1.37 Å, 5 Ba at 2.83–3.08 Å
O ×8; neighbours 1 B at 1.39 Å, 1 Zn at 1.94 Å, 4 Ba at 2.74–3.50 Å
F ×8; neighbours 4 Ba at 2.58–2.73 Å
Volume 355.9 Å³ per formula unit, formation energy -1752 kcal/mol

---

CdN2O10
Space group P1 (No. 1), 26 atoms in the conventional cell
Cell: a = 7.261 Å, b = 7.448 Å, c = 8.243 Å, α = 104.83 °, β = 102.60 °, γ = 111.40 °
Cd ×1; neighbours 6 O at 2.24–2.43 Å
Cd ×1; neighbours 6 O at 2.24–2.58 Å
N ×1; neighbours 3 O at 1.25 Å
N ×1; neighbours 3 O at 1.24 Å
N ×1; neighbours 3 O at 1.24–1.27 Å
N ×1; neighbours 3 O at 1.24–1.26 Å
O ×1; neighbours 1 N at 1.25 Å, 1 Cd at 2.24 Å
O ×1; neighbours 1 N at 1.25 Å, 1 Cd at 2.24 Å
O ×1; neighbours 1 N at 1.25 Å, 1 Cd at 2.25 Å
O ×1; neighbours 1 N at 1.25 Å, 1 Cd at 2.24 Å
O ×1; neighbours 1 N at 1.25 Å, 1 Cd at 2.58 Å
O ×1; neighbours 1 N at 1.26 Å, 1 Cd at 2.45 Å
O ×1; neighbours 1 N at 1.27 Å, 1 Cd at 2.39 Å
O ×1; neighbours 1 N at 1.26 Å, 1 Cd at 2.43 Å
O ×1; neighbours 1 N at 1.25 Å, 1 Cd at 2.27 Å
O ×1; neighbours 1 N at 1.24 Å, 1 Cd at 2.33 Å
O ×1; neighbours 1 N at 1.24 Å, 1 Cd at 2.37 Å
O ×1; neighbours 1 N at 1.24 Å, 1 Cd at 2.32 Å
O ×1; neighbours 1 O at 1.21 Å
O ×1; neighbours 1 O at 1.21 Å
O ×1; neighbours 1 O at 1.21 Å
O ×1; neighbours 1 O at 1.20 Å
O ×1; neighbours 1 O at 1.21 Å
O ×1; neighbours 1 O at 1.21 Å
O ×1; neighbours 1 O at 1.20 Å
O ×1; neighbours 1 O at 1.21 Å
Volume 188.2 Å³ per formula unit, formation energy -110 kcal/mol

---

Ba4TiNb9O18
Space group Amm2 (No. 38), 64 atoms in the conventional cell
Cell: a = 24.266 Å, b = 5.868 Å, c = 5.876 Å
Ba ×4; neighbours 12 O at 2.83–2.94 Å
Ba ×4; neighbours 12 O at 2.81–3.04 Å
Ti ×2; neighbours 6 O at 1.86–2.30 Å
Nb ×8; neighbours 4 O at 2.08–2.11 Å, 4 Nb at 2.87–2.90 Å
Nb ×2; neighbours 6 O at 1.95–2.08 Å
Nb ×4; neighbours 5 O at 2.08–2.15 Å, 4 Nb at 2.87 Å
Nb ×4; neighbours 5 O at 2.08–2.10 Å, 4 Nb at 2.89 Å
O ×8; neighbours 3 Nb at 2.08–2.11 Å, 2 Ba at 2.83 Å
O ×8; neighbours 3 Nb at 2.08–2.10 Å, 2 Ba at 2.87–2.92 Å
O ×4; neighbours 2 Ti at 1.86–2.30 Å, 4 Ba at 2.81–2.87 Å
O ×4; neighbours 2 Nb at 2.08 Å, 4 Ba at 2.92 Å
O ×4; neighbours 2 Nb at 1.95–2.15 Å, 4 Ba at 2.94 Å
O ×4; neighbours 1 Ti at 1.93 Å, 1 Nb at 2.10 Å, 4 Ba at 2.84–3.04 Å
O ×4; neighbours 4 Nb at 2.08 Å
____________

Copy the lines before this exactly.

# Zn3BPO7 polymorphs (computed, ±8 kJ/mol)

A) Cm, 130.3 Å³ per formula unit, energy above the lowest 0.0 kJ/mol
   Zn: 4 to 5 O at 1.98–2.12 Å
   B: 3 O at 1.37 Å
   P: 4 O at 1.52–1.54 Å
   O: 0 to 1 B at 1.37 Å, 2 Zn at 1.98–2.12 Å, 0 to 1 P at 1.52–1.54 Å
B) P-6, 132.7 Å³ per formula unit, energy above the lowest 2.3 kJ/mol
   Zn: 4 to 5 O at 1.91–2.32 Å
   B: 3 O at 1.37 Å
   P: 4 O at 1.52–1.54 Å
   O: 0 to 1 P at 1.52–1.54 Å, 2 Zn at 1.91–2.32 Å, 0 to 1 B at 1.37 Å

# Relaxed crystal structures (±1.2 kcal/mol per atom)

Ba5Zn2B4O12F2
Space group C2/c (No. 15), 100 atoms in the conventional cell
Cell: a = 25.669 Å, b = 7.245 Å, c = 7.940 Å, β = 105.39 °
Ba ×8; neighbours 10 O at 2.72–3.50 Å, 1 F at 2.73 Å
Ba ×8; neighbours 2 F at 2.58–2.61 Å, 7 O at 2.65–3.15 Å
Ba ×4; neighbours 2 F at 2.62 Å, 8 O at 2.84–3.08 Å
Zn ×8; neighbours 4 O at 1.91–1.98 Å
B ×8; neighbours 3 O at 1.37 Å
B ×8; neighbours 3 O at 1.37 Å
O ×8; neighbours 1 B at 1.38 Å, 5 Ba at 2.65–3.15 Å
O ×8; neighbours 1 B at 1.38 Å, 1 Zn at 1.91 Å, 2 Ba at 2.73–2.87 Å
O ×8; neighbours 1 B at 1.38 Å, 1 Zn at 1.98 Å, 3 Ba at 2.78–3.11 Å
O ×8; neighbours 1 B at 1.37 Å, 1 Zn at 1.93 Å, 2 Ba at 2.72–2.79 Å
O ×8; neighbours 1 B at 1.37 Å, 5 Ba at 2.83–3.08 Å
O ×8; neighbours 1 B at 1.39 Å, 1 Zn at 1.94 Å, 4 Ba at 2.74–3.50 Å
F ×8; neighbours 4 Ba at 2.58–2.73 Å
Volume 355.9 Å³ per formula unit, formation energy -1752 kcal/mol

---

CdN2O10
Space group P1 (No. 1), 26 atoms in the conventional cell
Cell: a = 7.261 Å, b = 7.448 Å, c = 8.243 Å, α = 104.83 °, β = 102.60 °, γ = 111.40 °
Cd ×1; neighbours 6 O at 2.24–2.43 Å
Cd ×1; neighbours 6 O at 2.24–2.58 Å
N ×1; neighbours 3 O at 1.25 Å
N ×1; neighbours 3 O at 1.24 Å
N ×1; neighbours 3 O at 1.24–1.27 Å
N ×1; neighbours 3 O at 1.24–1.26 Å
O ×1; neighbours 1 N at 1.25 Å, 1 Cd at 2.24 Å
O ×1; neighbours 1 N at 1.25 Å, 1 Cd at 2.24 Å
O ×1; neighbours 1 N at 1.25 Å, 1 Cd at 2.25 Å
O ×1; neighbours 1 N at 1.25 Å, 1 Cd at 2.24 Å
O ×1; neighbours 1 N at 1.25 Å, 1 Cd at 2.58 Å
O ×1; neighbours 1 N at 1.26 Å, 1 Cd at 2.45 Å
O ×1; neighbours 1 N at 1.27 Å, 1 Cd at 2.39 Å
O ×1; neighbours 1 N at 1.26 Å, 1 Cd at 2.43 Å
O ×1; neighbours 1 N at 1.25 Å, 1 Cd at 2.27 Å
O ×1; neighbours 1 N at 1.24 Å, 1 Cd at 2.33 Å
O ×1; neighbours 1 N at 1.24 Å, 1 Cd at 2.37 Å
O ×1; neighbours 1 N at 1.24 Å, 1 Cd at 2.32 Å
O ×1; neighbours 1 O at 1.21 Å
O ×1; neighbours 1 O at 1.21 Å
O ×1; neighbours 1 O at 1.21 Å
O ×1; neighbours 1 O at 1.20 Å
O ×1; neighbours 1 O at 1.21 Å
O ×1; neighbours 1 O at 1.21 Å
O ×1; neighbours 1 O at 1.20 Å
O ×1; neighbours 1 O at 1.21 Å
Volume 188.2 Å³ per formula unit, formation energy -110 kcal/mol

---

Ba4TiNb9O18
Space group Amm2 (No. 38), 64 atoms in the conventional cell
Cell: a = 24.266 Å, b = 5.868 Å, c = 5.876 Å
Ba ×4; neighbours 12 O at 2.83–2.94 Å
Ba ×4; neighbours 12 O at 2.81–3.04 Å
Ti ×2; neighbours 6 O at 1.86–2.30 Å
Nb ×8; neighbours 4 O at 2.08–2.11 Å, 4 Nb at 2.87–2.90 Å
Nb ×2; neighbours 6 O at 1.95–2.08 Å
Nb ×4; neighbours 5 O at 2.08–2.15 Å, 4 Nb at 2.87 Å
Nb ×4; neighbours 5 O at 2.08–2.10 Å, 4 Nb at 2.89 Å
O ×8; neighbours 3 Nb at 2.08–2.11 Å, 2 Ba at 2.83 Å
O ×8; neighbours 3 Nb at 2.08–2.10 Å, 2 Ba at 2.87–2.92 Å
O ×4; neighbours 2 Ti at 1.86–2.30 Å, 4 Ba at 2.81–2.87 Å
O ×4; neighbours 2 Nb at 2.08 Å, 4 Ba at 2.92 Å
O ×4; neighbours 2 Nb at 1.95–2.15 Å, 4 Ba at 2.94 Å
O ×4; neighbours 1 Ti at 1.93 Å, 1 Nb at 2.10 Å, 4 Ba at 2.84–3.04 Å
O ×4; neighbours 4 Nb at 2.08 Å